To do:
Which lines below have "cell" in them? List them unchanged.

Input:
Relaxed crystal structures (calculated, ±5 kJ/mol per atom)

HoCO4
Space group P-6 (No. 174), 108 atoms in the conventional cell
Cell: a = 11.986 Å, c = 9.405 Å
Ho ×6 at 0.2317 0.1187 0.7597
Ho ×6 at 0.5640 0.7841 0.7432
Ho ×6 at 0.5467 0.1020 0.7439
C ×3 at 0.5097 0.6474 0.0000
C ×3 at 0.1095 0.2051 0.0000
C ×3 at 0.4701 0.1634 0.0000
C ×3 at 0.4269 0.8724 0.5000
C ×3 at 0.7734 0.2342 0.5000
C ×3 at 0.1796 0.1998 0.5000
O ×3 at 0.5144 0.7574 0.0000
O ×6 at 0.5095 0.5976 0.8802
O ×3 at 0.1701 0.1419 0.0000
O ×6 at 0.1560 0.9200 0.8814
O ×3 at 0.5743 0.1579 0.0000
O ×6 at 0.4196 0.1636 0.8810
O ×3 at 0.5013 0.6963 0.5000
O ×6 at 0.4883 0.9062 0.6180
O ×3 at 0.5201 0.1619 0.5000
O ×6 at 0.7419 0.1734 0.6186
O ×3 at 0.1829 0.0942 0.5000
O ×6 at 0.1794 0.2503 0.6190
O ×2 at 0.0000 0.0000 0.7458
O ×2 at 0.3333 0.6667 0.7507
O ×2 at 0.6667 0.3333 0.7528
O ×6 at 0.6736 0.6751 0.6856
O ×6 at 0.6599 0.0004 0.8135
Volume 65.0 Å³ per formula unit, formation energy -1344 kJ/mol
Same arrangement of atoms: DyCO4, SmCO4, ErCO4, GdCO4

Sc2TeSe2O10
Space group P2_1/c (No. 14), 60 atoms in the conventional cell
Cell: a = 6.506 Å, b = 10.981 Å, c = 12.347 Å, β = 101.05 °
Sc ×4 at 0.8051 0.8465 0.0905
Sc ×4 at 0.2483 0.6971 0.0291
Te ×4 at 0.3283 0.9767 0.1734
Se ×4 at 0.7002 0.6086 0.9565
Se ×4 at 0.1250 0.6517 0.2802
O ×4 at 0.1481 0.8540 0.0990
O ×4 at 0.3143 0.0796 0.0552
O ×4 at 0.5657 0.8886 0.1647
O ×4 at 0.5743 0.6903 0.0421
O ×4 at 0.9207 0.6940 0.9923
O ×4 at 0.7574 0.4810 0.0299
O ×4 at 0.2652 0.6165 0.1874
O ×4 at 0.9054 0.7191 0.2293
O ×4 at 0.2685 0.7407 0.3700
O ×4 at 0.0689 0.5261 0.3389
Volume 216.4 Å³ per formula unit, formation energy -2905 kJ/mol

CoSn
Space group P6/mmm (No. 191), 6 atoms in the conventional cell
Cell: a = 5.247 Å, c = 4.208 Å
Co ×3 at 0.0000 0.5000 0.0000
Sn ×2 at 0.6667 0.3333 0.5000
Sn ×1 at 0.0000 0.0000 0.0000
Volume 33.4 Å³ per formula unit, formation energy -29 kJ/mol
Same arrangement of atoms: RhPb, NiIn, FeGe, FeSn

Mg2MnAl3S8
Space group C2/m (No. 12), 28 atoms in the conventional cell
Cell: a = 12.538 Å, b = 7.084 Å, c = 7.095 Å, β = 123.71 °
Mg ×4 at 0.8761 0.0000 0.1214
Mn ×2 at 0.0000 0.5000 0.0000
Al ×2 at 0.5000 0.0000 0.5000
Al ×4 at 0.7500 0.2500 0.5000
S ×4 at 0.7505 0.0000 0.2781
S ×8 at 0.9846 0.7269 0.7372
S ×4 at 0.7668 0.5000 0.2856
Volume 262.1 Å³ per formula unit, formation energy -1819 kJ/mol

Na7ZnSc3P6O24
Space group P1 (No. 1), 123 atoms in the conventional cell
Cell: a = 8.944 Å, b = 8.946 Å, c = 21.606 Å, α = 89.50 °, β = 89.47 °, γ = 60.14 °
Na: neighbours 6 to 8 O at 2.30–3.04 Å
Sc: neighbours 6 O at 1.99–2.17 Å
Zn: neighbours 6 O at 2.01–2.29 Å
P: neighbours 4 O at 1.52–1.55 Å
O: neighbours 1 P at 1.52–1.55 Å, 0 to 1 Zn at 2.01–2.29 Å, 1 to 3 Na at 2.30–3.04 Å, 0 to 1 Sc at 1.99–2.17 Å
Volume 499.7 Å³ per formula unit, formation energy -11299 kJ/mol

CsMg14W
Space group P-6m2 (No. 187), 16 atoms in the conventional cell
Cell: a = 6.443 Å, c = 10.601 Å
Cs ×1 at 0.0000 0.0000 0.0000
Mg ×3 at 0.0110 0.5055 0.0000
Mg ×3 at 0.9884 0.4942 0.5000
Mg ×6 at 0.1643 0.8357 0.2830
Mg ×2 at 0.6667 0.3333 0.2350
W ×1 at 0.0000 0.0000 0.5000
Volume 381.2 Å³ per formula unit, formation energy 518 kJ/mol
Same arrangement of atoms: CsMg14Cd

Mg30Ag19Al24
Space group Pm-3 (No. 200), 146 atoms in the conventional cell
Cell: a = 13.993 Å
Mg ×24 at 0.3076 0.8801 0.1875
Mg ×12 at 0.8915 0.0000 0.1771
Mg ×12 at 0.3243 0.3884 0.5000
Mg ×6 at 0.0000 0.3825 0.0000
Mg ×6 at 0.5000 0.5000 0.1161

Result:
Space group P-6 (No. 174), 108 atoms in the conventional cell
Space group P2_1/c (No. 14), 60 atoms in the conventional cell
Space group P6/mmm (No. 191), 6 atoms in the conventional cell
Space group C2/m (No. 12), 28 atoms in the conventional cell
Space group P1 (No. 1), 123 atoms in the conventional cell
Space group P-6m2 (No. 187), 16 atoms in the conventional cell
Space group Pm-3 (No. 200), 146 atoms in the conventional cell